PixelJunk Eden Trophies
Total Trophies: 20
In this psychedelic platform game, the player will find themselves submersed amongst towering alien plant-life. Within this constantly evolving and vibrant environment, the player leaps and swings between the lush plants, smashing into bizarre enemies and navigating around the undergrowth to gather treasures and pollen to grow more plants.
All Seeds 01
Open all seeds in garden 01
All Seeds 02
Open all seeds in garden 02
All Seeds 03
Open all seeds in garden 03
All Seeds 04
Open all seeds in garden 04
All Seeds 05
Open all seeds in garden 05
All Seeds 06
Open all seeds in garden 06
All Seeds 07
Open all seeds in garden 07
All Seeds 08
Open all seeds in garden 08
All Seeds 09
Open all seeds in garden 09
All Seeds 10
Open all seeds in garden 10
All Gardens Clear
Get a Spectra in each garden
Combo Ten
Pollen Prowler combo x 10
Combo Fifteen
Pollen Prowler combo x 15
The Hundred Thousander
Get 100.000 pollen in one garden
500 Dead Pollen Prowlers
500 Pollen Prowlers killed
Ten Minute Grimp | Show/Hide Guide
Get all 5 Spectra from a garden within 10 minutes
Fifteen Crystals | Show/Hide Guide
Get fifteen crystals in a single jump
Zero Wasted Pollen
Open all seeds in a garden without missing any pollen
Three Play Ping Pong | Show/Hide Guide
In 3p mode, trapeze jump between two swinging Grimps
All Spectra Found
Get all the Spectra in all gardens
Encore DLC Trophies:
Encore: All Seeds 11
Open all seeds in garden 11, without using continues
Encore: All Seeds 12
Open all seeds in garden 12, without using continues
Encore: All Seeds 13
Open all seeds in garden 13, without using continues
Encore: All Seeds 14
Open all seeds in garden 14, without using continues
Encore: All Seeds 15
Open all seeds in garden 15, without using continues
Encore: All Spectra Found (Garden 11 – 15)
Get all the Spectra in garden 11 – 15
Encore: Double Spectra
Get two Spectra in a single jump.
Available stages: Garden 11 – 15
Encore: 3 on 1
Kill three different types of enemy in a single jump.
Available stages: Garden 11 – 15
Encore: Seed Open Combo Ten
Open ten seeds in a single jump, without gripping a plant.
Available stages: Garden 11 – 15
Encore: Bank Shot
Get a Spectra after bouncing off a rock (or rocks) more than once.
No gripping other Grimps after bouncing.
Available stages: Garden 11 – 15
Encore: Peak Position
Reach the highest point in the tallest garden of Encore.
Available stages: Garden 11 – 15
welcome back admin 🙂
When is Dlc being released please?
God. The Encore trophies are looking to be way harder than the set from the original game. Man, does entertainment really have to be this hard?
DLC is coming to PSN on April 16 (this is the confirmed date for USA and DLC is priced at $6). All Q-Games (aka PixelJunk) are solid fun and worth the money easily!
The PixelJunk PSN trophies are always harder to get than most retail titles, but if you want to ENJOY a solid game this is a must buy.
The DLC is live in US…..$5.99
Got all the Eden Encore trophies. Gotta say, I love both the original and expansion. A nice challenge, but damn fun!
Any comments on the expansion? Harder than the last few levels of the original? More enemies?
I am thinking about getting it but i am not sure.
It is NOT harder than the last few levels of the original. For me, level 10 (the original) was tough as nails, both in terms of getting all seeds, and getting the uppermost spectra. Nothing in garden 11-15 is as hard as that, but it is challenging, certainly harder than the first half of the gardens (01-05).
It is very interesting what they did, and each level is VERY distinct. I personally LOVED what they added. I will NOT spoil it, but they really did make it very innovative. While I don’t recall even one new enemy, many enemies seem to have better AI and appear where they present a greater challenge. With that said, I don’t feel the Encore has as much replay value, as once you figured out the new stuff/patterns, it is kinda easy. When you beat it, there is also a new special feature (which I will not “spoil”).
Should you buy the game:
IF you played through and beat the original, this is a MUST and you will enjoy very much. If on the other hand, you found yourself JUST frustrated and never actually finished the original ten gardens, buying the expansion would be kinda silly, even thou it is -not- harder.
Put another way: If you feel the original was worth $10 (regardless of what you paid, as some got it during a onetime half price PSN promo), then the expansion is also worth the $6.

Starting at the line with "2.309", write out the rest of the lines below.

'''
Bond lengths and angles, calculated (isolated molecules, atoms numbered as in the SMILES, hydrogens last):

**C=C[C@@H](CCO)C[C@@H](C=C)[Si](C)(C)C**

bond: length (Å)
C1=C2: 1.334
C2-C3: 1.499
C3-C4: 1.532
C4-C5: 1.520
C5-O6: 1.418
C3-C7: 1.537
C7-C8: 1.530
C8-C9: 1.498
C9=C10: 1.336
C8-Si11: 1.897
Si11-C12: 1.871
Si11-C13: 1.869
Si11-C14: 1.867
C1-H15: 1.081
C1-H16: 1.083
C2-H17: 1.088
C3-H18: 1.094
C4-H19: 1.094
C4-H20: 1.094
C5-H21: 1.096
C5-H22: 1.089
O6-H23: 0.960
C7-H24: 1.093
C7-H25: 1.095
C8-H26: 1.097
C9-H27: 1.085
C10-H28: 1.082
C10-H29: 1.080
C12-H30: 1.091
C12-H31: 1.090
C12-H32: 1.091
C13-H33: 1.091
C13-H34: 1.090
C13-H35: 1.091
C14-H36: 1.091
C14-H37: 1.091
C14-H38: 1.091

angle: value (degrees)
C1-C2-C3: 124.8
C2-C3-C4: 112.2
C2-C3-C7: 109.8
C4-C3-C7: 109.5
C3-C4-C5: 114.7
C4-C5-O6: 113.7
C3-C7-C8: 114.7
C7-C8-C9: 114.7
C7-C8-Si11: 111.3
C9-C8-Si11: 109.0
C8-C9-C10: 126.9
C8-Si11-C12: 109.0
C8-Si11-C13: 109.2
C8-Si11-C14: 109.4

**O=C(CO)NCC(F)(F)F**

bond: length (Å)
O1=C2: 1.216
C2-C3: 1.514
C3-O4: 1.418
C2-N5: 1.355
N5-C6: 1.433
C6-C7: 1.511
C7-F8: 1.331
C7-F9: 1.342
C7-F10: 1.336
C3-H11: 1.091
C3-H12: 1.091
O4-H13: 0.957
N5-H14: 1.006
C6-H15: 1.087
C6-H16: 1.089

angle: value (degrees)
O1-C2-C3: 120.6
O1-C2-N5: 124.4
C3-C2-N5: 115.0
C2-C3-O4: 110.3
C2-N5-C6: 121.3
N5-C6-C7: 111.5
C6-C7-F8: 112.3
C6-C7-F9: 111.1
C6-C7-F10: 110.5
F8-C7-F9: 107.3
F8-C7-F10: 108.0
F9-C7-F10: 107.5

* * *

## Acidities, computed (gas phase, 298.15 K, ±2 kJ/mol)

### COC(Cl)CCS(C)(=O)=O

ion formed: atom, deprotonation enthalpy (kJ/mol)
[CH2-]S(=O)(=O)CCC(Cl)OC: C, 1507.2
COC(Cl)C[CH-]S(C)(=O)=O: C, 1509.5

### N#Cc1cnccc1CN

N#Cc1cnccc1C[NH-]: N, 1569.7

### CSCC(=O)C=C(O)CCl

CSCC(=O)C=C([O-])CCl: O, 1395.3
CS[CH-]C(=O)C=C(O)CCl: C, 1433.3

### NCCC(=O)Nc1cccc(S)c1

NCCC(=O)Nc1cccc([S-])c1: S, 1412.9
NCCC(=O)[N-]c1cccc(S)c1: N, 1438.9
NC[CH-]C(=O)Nc1cccc(S)c1: C, 1517.6

### CC(=O)OC(COC(F)(F)F)c1ccc(C)cc1

[CH2-]C(=O)OC(COC(F)(F)F)c1ccc(C)cc1: C, 1513.8

### CCc1cnccc1S(C)(=O)=O

[CH2-]S(=O)(=O)c1ccncc1CC: C, 1487.8

### NCNC(=O)CBr

NC[N-]C(=O)CBr: N, 1463.5
NCNC(=O)[CH-]Br: C, 1517.2
[NH-]CNC(=O)CBr: N, 1581.9

* * *

# Calculated electron affinities of radicals (gas phase, 298.15 K, ±0.02 eV)

radical: anion | electron affinity (eV)
COC1CCN([NH])CC1: COC1CCN([NH-])CC1 | 0.241
N[C](Br)C(=O)OCCO: N[C-](Br)C(=O)OCCO | 1.793
[CH2]C(=O)NC1COC(O)C1: [CH2-]C(=O)NC1COC(O)C1 | 2.115
C=C[C]1CC(F)OC1=O: C=C[C-]1CC(F)OC1=O | 2.159
NC(Br)C(=O)OCC[O]: NC(Br)C(=O)OCC[O-] | 2.309
[CH2]S(=O)(=O)c1cc(C(C)C)ccn1: [CH2-]S(=O)(=O)c1cc(C(C)C)ccn1 | 2.365
[CH2]C(=O)Oc1cccc(C(=O)NCCC)c1: [CH2-]C(=O)Oc1cccc(C(=O)NCCC)c1 | 2.441
[CH2]S(=O)(=O)c1nc(Cl)cc(C(C)(C)C)n1: [CH2-]S(=O)(=O)c1nc(Cl)cc(C(C)(C)C)n1 | 2.498
CC(=O)NC1COC([O])C1: CC(=O)NC1COC([O-])C1 | 3.015
CCC[N]C(=O)c1cccc(OC(C)=O)c1: CCC[N-]C(=O)c1cccc(OC(C)=O)c1 | 3.084
CC(=O)[N]C1COC(O)C1: CC(=O)[N-]C1COC(O)C1 | 3.282
[O]C(=O)c1cccc(C(=O)OCO)c1: O=C([O-])c1cccc(C(=O)OCO)c1 | 3.886
[O]S(=O)(=O)OC1CCCC1: O=S(=O)([O-])OC1CCCC1 | 4.735
'''

NC(Br)C(=O)OCC[O]: NC(Br)C(=O)OCC[O-] | 2.309
[CH2]S(=O)(=O)c1cc(C(C)C)ccn1: [CH2-]S(=O)(=O)c1cc(C(C)C)ccn1 | 2.365
[CH2]C(=O)Oc1cccc(C(=O)NCCC)c1: [CH2-]C(=O)Oc1cccc(C(=O)NCCC)c1 | 2.441
[CH2]S(=O)(=O)c1nc(Cl)cc(C(C)(C)C)n1: [CH2-]S(=O)(=O)c1nc(Cl)cc(C(C)(C)C)n1 | 2.498
CC(=O)NC1COC([O])C1: CC(=O)NC1COC([O-])C1 | 3.015
CCC[N]C(=O)c1cccc(OC(C)=O)c1: CCC[N-]C(=O)c1cccc(OC(C)=O)c1 | 3.084
CC(=O)[N]C1COC(O)C1: CC(=O)[N-]C1COC(O)C1 | 3.282
[O]C(=O)c1cccc(C(=O)OCO)c1: O=C([O-])c1cccc(C(=O)OCO)c1 | 3.886
[O]S(=O)(=O)OC1CCCC1: O=S(=O)([O-])OC1CCCC1 | 4.735